Thirteen Gates (Ian Snyder)

Arrow Keys to move
A/D to move sideways
[Author’s description]

[Play online (Flash) ]


  1. Damn, and I thought Feign was a headtrip. What just happened to my brain? ๐Ÿ˜ฏ

    • I’m pretty sure there are unintentional clipping issues (I noticed the exit was clipping in Level 5 when approached from the wrong wall).

The article is interrupted here by calculated results:
# Conformers of O/N=C(/CCl)CCCl, computed (isolated molecules, atoms numbered as in the SMILES, hydrogens last, ±0.1 kcal/mol)

conformer: shape, ΔE (kcal/mol)
- 1: H9-O1-N2-C3 178°; N2-C3-C4-Cl5 115°; N2-C3-C6-C7 75°; C3-C6-C7-Cl8 62°, 0.00
- 2: H9-O1-N2-C3 179°; N2-C3-C4-Cl5 -120°; N2-C3-C6-C7 75°; C3-C6-C7-Cl8 -179°, 0.52
- 3: H9-O1-N2-C3 178°; N2-C3-C4-Cl5 -119°; N2-C3-C6-C7 -147°; C3-C6-C7-Cl8 62°, 0.58
- 4: H9-O1-N2-C3 178°; N2-C3-C4-Cl5 116°; N2-C3-C6-C7 78°; C3-C6-C7-Cl8 178°, 1.12
- 5: H9-O1-N2-C3 -180°; N2-C3-C4-Cl5 -115°; N2-C3-C6-C7 104°; C3-C6-C7-Cl8 -58°, 3.26


Geometry and vibrations (computed, isolated molecules, Å, at the energy minimum)

C#CC[C@H](/C=C/C(C)(C)C)OC=C, C12H18O

Vibrational wavenumbers, cm⁻¹: 23, 43, 61, 96, 114, 120, 133, 194, 231, 235, 262, 281, 304, 320, 333, 336, 359, 381, 392, 463, 492, 534, 554, 636, 642, 656, 709, 775, 833, 843, 899, 936, 946, 947, 959, 962, 990, 997, 1001, 1023, 1051, 1052, 1092, 1150, 1196, 1238, 1246, 1248, 1300, 1305, 1314, 1334, 1355, 1376, 1390, 1397, 1403, 1428, 1448, 1482, 1486, 1491, 1494, 1510, 1510, 1526, 1679, 1723, 2179, 3024, 3025, 3031, 3037, 3055, 3100, 3102, 3103, 3106, 3107, 3108, 3111, 3112, 3162, 3182, 3204, 3279, 3464
Zero-point energy: 168.3 kcal/mol
Entropy at 298.15 K (vibrations below 60 cm^-1 counted as 60): 515.4 J/(mol K)
Rotational constants (GHz): 0.846, 0.565, 0.388

31
C#CC[C@H](/C=C/C(C)(C)C)OC=C
C -1.448 -0.030 -1.395
H 2.889 -0.932 -0.014
H 0.669 1.207 -0.312
H 0.041 -1.405 2.384
C 1.045 -1.419 1.959
C 2.809 -0.146 0.737
C -2.838 1.821 0.276
H -1.237 1.006 -1.677
H -0.873 -1.381 0.230
H 2.030 0.837 3.164
C -1.227 -0.935 -2.608
H -1.424 -1.968 -2.315
C -3.408 0.762 -0.301
H 1.101 -2.235 1.238
H 3.529 -0.349 1.531
C 1.318 1.028 2.360
C 0.124 -0.814 -3.144
C 0.446 0.267 0.191
C 1.389 -0.085 1.309
C 1.243 -0.688 -3.574
H 2.226 -0.586 -3.961
O -2.839 -0.171 -1.103
H 3.079 0.801 0.267
H 0.318 1.088 2.790
H -4.460 0.546 -0.178
C -0.602 -0.437 -0.230
H -1.789 2.052 0.196
H 1.749 -1.631 2.764
H -1.956 -0.668 -3.372
H -3.463 2.471 0.867
H 1.558 1.996 1.918

O/C(=C/F)COC(F)(F)F, C4H4F4O2

Vibrational wavenumbers, cm⁻¹: 26, 48, 122, 137, 199, 264, 310, 368, 431, 442, 446, 522, 578, 627, 648, 700, 826, 883, 913, 1032, 1076, 1151, 1203, 1248, 1266, 1283, 1308, 1317, 1381, 1444, 1514, 1778, 3070, 3154, 3249, 3808
Zero-point energy: 55.4 kcal/mol
Entropy at 298.15 K (vibrations below 60 cm^-1 counted as 60): 409.7 J/(mol K)
Rotational constants (GHz): 2.531, 0.669, 0.592

14
O/C(=C/F)COC(F)(F)F
F -2.146 1.303 -1.294
H 1.530 -1.181 -0.752
H -0.816 0.812 0.858
C 0.961 -0.375 0.867
C 1.461 0.128 1.991
O -0.177 0.300 -1.059
F -1.964 -0.759 -1.857
H 2.421 -0.127 2.407
C -0.384 -0.034 0.332
O 1.674 -1.323 0.189
H -1.047 -0.897 0.390
C -1.298 0.399 -1.789
F -0.963 0.758 -3.013
F 0.747 0.996 2.729

      Also, for those stuck, the exits are the animated textures. I spent a lot of time wandering off into noman’s land til I got that sorted out.

  2. I’ve had to stop at the beginning of level 10 for now, but wanted to chime in and say this is so great! Such a good idea!

    I didn’t understand the win-condition until level 5 or so, having until that point I guess stumbled into the exits moving backwards or while strafing. (I’ve been heavily relying on both to get my bearings.)

'''
# Bond lengths and angles, computed (gas phase, atoms numbered as in the SMILES, hydrogens last)

## Cc1ncnnc1/C=N/c1cc(Br)cc(N(C)C)c1B(O)O

bond	length (Å)
C1-C2	1.491
C2:N3	1.327
N3:C4	1.335
C4:N5	1.329
N5:N6	1.324
N6:C7	1.336
C7-C8	1.469
C8=N9	1.276
N9-C10	1.420
C10:C11	1.397
C11:C12	1.381
C12-Br13	1.887
C12:C14	1.386
C14:C15	1.395
C15-N16	1.433
N16-C17	1.467
N16-C18	1.456
C15:C19	1.411
C19-B20	1.599
B20-O21	1.357
B20-O22	1.353
C7:C2	1.414
C19:C10	1.407
C1-H23	1.086
C1-H24	1.091
C1-H25	1.087
C4-H26	1.081
C8-H27	1.092
C11-H28	1.080
C14-H29	1.078
C17-H30	1.096
C17-H31	1.086
C17-H32	1.088
C18-H33	1.097
C18-H34	1.088
C18-H35	1.087
O21-H36	0.967
O22-H37	0.972

angle	value (degrees)
C1-C2-N3	116.9
C1-C2-C7	124.8
N3-C2-C7	118.2
C2-N3-C4	116.5
N3-C4-N5	127.0
C4-N5-N6	117.0
N5-N6-C7	119.8
N6-C7-C8	111.5
N6-C7-C2	121.4
C8-C7-C2	127.1
C7-C8-N9	124.4
C8-N9-C10	117.7
N9-C10-C11	118.8
N9-C10-C19	118.8

## Cc1ncnnc1/C=N\c1cc(Br)cc(N(C)C)c1B(O)O

bond	length (Å)
C1-C2	1.493
C2:N3	1.326
N3:C4	1.337
C4:N5	1.328
N5:N6	1.330
N6:C7	1.329
C7-C8	1.486
C8=N9	1.273
N9-C10	1.420
C10:C11	1.395
C11:C12	1.377
C12-Br13	1.887
C12:C14	1.390
C14:C15	1.390
C15-N16	1.433
N16-C17	1.466
N16-C18	1.456
C15:C19	1.414
C19-B20	1.585
B20-O21	1.353
B20-O22	1.367
C7:C2	1.410
C19:C10	1.402
C1-H23	1.091
C1-H24	1.085
C1-H25	1.091
C4-H26	1.081
C8-H27	1.087
C11-H28	1.079
C14-H29	1.078
C17-H30	1.089
C17-H31	1.086
C17-H32	1.096
C18-H33	1.088
C18-H34	1.087
C18-H35	1.097
O21-H36	0.972
O22-H37	0.959

angle	value (degrees)
C1-C2-N3	118.7
C1-C2-C7	122.5
N3-C2-C7	118.8
C2-N3-C4	115.6
N3-C4-N5	127.3
C4-N5-N6	117.5
N5-N6-C7	118.8
N6-C7-C8	117.0
N6-C7-C2	122.0
C8-C7-C2	121.0
C7-C8-N9	127.0
C8-N9-C10	120.2
N9-C10-C11	116.2
N9-C10-C19	121.0

## CS(=O)(=O)O[C@@H]1CCC[C@@H]1C1CC1

bond	length (Å)
C1-S2	1.760
S2=O3	1.419
S2=O4	1.426
S2-O5	1.574
O5-C6	1.462
C6-C7	1.515
C7-C8	1.542
C8-C9	1.547
C9-C10	1.537
C10-C11	1.500
C11-C12	1.501
C12-C13	1.505
C10-C6	1.522
C13-C11	1.504
C1-H14	1.087
C1-H15	1.086
C1-H16	1.086
C6-H17	1.088
C7-H18	1.091
C7-H19	1.087
C8-H20	1.088
C8-H21	1.088
C9-H22	1.090
C9-H23	1.088
C10-H24	1.096
C11-H25	1.082
C12-H26	1.079
C12-H27	1.080
C13-H28	1.081
C13-H29	1.080

angle	value (degrees)
C1-S2-O3	108.7
C1-S2-O4	108.4
C1-S2-O5	102.0
O3-S2-O4	121.1
O3-S2-O5	105.6
O4-S2-O5	109.4
S2-O5-C6	118.5
O5-C6-C7	108.7
O5-C6-C10	106.7
C7-C6-C10	103.9
C6-C7-C8	104.4
C7-C8-C9	105.9
C8-C9-C10	105.8
C9-C10-C11	115.1

## CP(C)COc1ncc(COc2snc(C=O)c2F)nc1Cl

bond	length (Å)
C1-P2	1.835
P2-C3	1.837
P2-C4	1.848
C4-O5	1.445
O5-C6	1.329
C6:N7	1.312
N7:C8	1.344
C8:C9	1.377
C9-C10	1.494
C10-O11	1.450
O11-C12	1.340
C12:S13	1.716
S13:N14	1.639
N14:C15	1.326
C15-C16	1.478
C16=O17	1.208
C15:C18	1.415
C18-F19	1.332
C9:N20	1.351
N20:C21	1.301
C21-Cl22	1.719
C21:C6	1.423
C18:C12	1.371
C1-H23	1.089
C1-H24	1.089
C1-H25	1.090
C3-H26	1.092
C3-H27	1.089
C3-H28	1.090
C4-H29	1.088
C4-H30	1.087
C8-H31	1.081
C10-H32	1.089
C10-H33	1.085
C16-H34	1.102

angle	value (degrees)
C1-P2-C3	99.3
C1-P2-C4	99.1
C3-P2-C4	101.6
P2-C4-O5	114.5
C4-O5-C6	117.7
O5-C6-N7	122.0
O5-C6-C21	117.4
N7-C6-C21	120.6
C6-N7-C8	117.2
N7-C8-C9	122.1
C8-C9-C10	122.5
C8-C9-N20	120.7
C10-C9-N20	116.7
C9-C10-O11	110.8

## C=C(C)[C@@H]1C(=O)NC(=O)[C@@H]1c1ccc(Cl)cc1

bond	length (Å)
C1=C2	1.333
C2-C3	1.500
C2-C4	1.510
C4-C5	1.526
C5=O6	1.203
C5-N7	1.384
N7-C8	1.384
C8=O9	1.204
C8-C10	1.523
C10-C11	1.507
C11:C12	1.392
C12:C13	1.392
C13:C14	1.386
C14-Cl15	1.731
C14:C16	1.389
C16:C17	1.387
C10-C4	1.557
C17:C11	1.396
C1-H18	1.081
C1-H19	1.081
C3-H20	1.087
'''

    This might be obvious to most, but was interesting for me to think through (though totally possible there’s a mistake in my reasoning): at first I thought the novel thing here was the lack of depth perception, but in fact by moving forward and backwards, you definitely do have a sense of depth based on the speed at which isolated pattern areas ‘move’ toward the edges of the screen. And strafing you can get a bit of a sense of depth (assuming you can determine figure from ground, but you can switch to the previous trick to determine that in many cases). The most novel aspect, I think, in terms of affecting one’s ability to comprehend the space and thus navigate it, is that you cannot determine if a solid section of pattern represents a single wall or multiple walls at different depths. That’s a neat limitation.

    (To Aquin, I only noticed clipping issues in one level so far, the one called something like ‘the purpose of color’.)

The page is interrupted here by calculated results:
=====
Calculated enthalpies of isomers (isolated molecules, 298.15 K)

C11H13NO (±0.6 kcal/mol)

isomer	relative enthalpy (kcal/mol)
c1cc2c(c3c1NCCC3)CCO2	26.8
CC(=O)N[C@H]1CCc2ccccc21	6.3
c1ccc2c(c1)C[C@H]1COCN[C@@H]21	32.1
NC(=O)c1cccc2c1CCCC2	1.3
C(=C\[C@H]1Cc2c[nH]cc2O1)/C1CC1	80.2
CC(=O)[C@H]1CCCc2ccncc21	19.4
O=C(CN1CCC1)c1ccccc1	53.5
CCOc1cc2cc(C)ccc2[nH]1	24.1
c1ccc2c(c1)C[C@H]1CCN[C@H]1O2	25.1
c1c2c(nc3c1OCC3)CCCC2	23.2
NC(=O)[C@H]1CCCc2ccccc21	0.0
c1c[nH]c(CCCc2ccco2)c1	39.6

C6H8F3NO (±0.2 kcal/mol)

isomer	relative enthalpy (kcal/mol)
FC(F)(F)O[N@]1C[C@H]1C1CC1	0.0
FC(F)(F)O[N@]1C[C@@H]1C1CC1	1.9

C8H12O2 (±0.2 kcal/mol)

isomer	relative enthalpy (kcal/mol)
C=C[C@H]1CC[C@H]1OC(C)=O	0.5
C=C[C@H]1CC[C@@H]1OC(C)=O	0.0

C19H26O3 (±0.9 kcal/mol)

isomer	relative enthalpy (kcal/mol)
O=C(C[C@H]1CCC[C@H]2[C@H]1CC[C@H]1CCCO[C@@H]12)c1ccoc1	22.1
COC(=O)c1ccc(CC(=O)[C@H]2CCC[C@H](C(C)C)C2)cc1	0.0

-----

# Geometry (computed, isolated molecules, Å, at the energy minimum)

## O=C(O)CCOC(=S)C[C@H]1CO1, C7H10O4S

Rotational constants (GHz): 0.961, 0.570, 0.393

22
O=C(O)CCOC(=S)C[C@H]1CO1 C7H10O4S
O 0.746 -1.947 0.925
C -0.412 -2.270 0.883
O -0.820 -3.475 0.441
C -1.577 -1.426 1.326
C -1.182 0.012 1.542
O -0.844 0.531 0.251
C -0.333 1.759 0.178
S -0.164 2.790 1.428
C 0.146 2.026 -1.220
C 1.567 1.529 -1.346
C 1.842 0.133 -1.666
O 1.987 1.163 -2.657
H -0.022 -3.966 0.209
H -2.376 -1.512 0.591
H -1.956 -1.849 2.257
H -1.998 0.597 1.962
H -0.314 0.100 2.194
H 0.102 3.092 -1.425
H -0.475 1.484 -1.932
H 2.304 2.085 -0.776
H 1.009 -0.539 -1.825
H 2.767 -0.320 -1.338

## O=C(O)CCOC(=S)CCCO, C7H12O4S

Rotational constants (GHz): 1.081, 0.566, 0.439

24
O=C(O)CCOC(=S)CCCO C7H12O4S
O -1.473 -1.047 -1.346
C -0.969 -0.551 -2.322
O -0.831 -1.223 -3.477
C -0.441 0.852 -2.441
C -0.422 1.594 -1.129
O 0.508 0.906 -0.293
C 0.677 1.350 0.957
S 0.093 2.754 1.536
C 1.535 0.386 1.729
C 1.114 -1.076 1.586
C -0.258 -1.368 2.173
O -1.295 -0.621 1.568
H -1.204 -2.102 -3.334
H 0.555 0.805 -2.879
H -1.073 1.379 -3.158
H -0.103 2.626 -1.265
H -1.396 1.595 -0.641
H 2.557 0.505 1.358
H 1.526 0.695 2.772
H 1.131 -1.365 0.534
H 1.848 -1.699 2.101
H -0.460 -2.442 2.107
H -0.273 -1.095 3.229
H -1.346 -0.855 0.634

## O=C(O)CCOC(=S)CCCl, C6H9ClO3S

Rotational constants (GHz): 0.957, 0.690, 0.511

20
O=C(O)CCOC(=S)CCCl C6H9ClO3S
O 0.644 2.162 1.074
C 0.279 1.271 1.795
O -0.655 1.436 2.748
C 0.802 -0.140 1.780
C 1.680 -0.407 0.579
O 0.907 -0.278 -0.623
C 0.132 -1.284 -1.017
S 0.084 -2.781 -0.379
C -0.721 -0.822 -2.169
C -1.407 0.500 -1.874
Cl -2.447 0.365 -0.424
H -0.942 2.356 2.692
H 1.370 -0.298 2.699
H -0.039 -0.831 1.808
H 2.454 0.347 0.483
H 2.111 -1.404 0.627
H -0.070 -0.675 -3.035
H -1.443 -1.597 -2.405
H -2.051 0.793 -2.697
H -0.689 1.284 -1.662

## O=C(O)CCOC(=S)CCO, C6H10O4S

Rotational constants (GHz): 2.804, 0.333, 0.306

21
O=C(O)CCOC(=S)CCO C6H10O4S
O 0.514 3.460 2.066
C 0.515 3.540 0.867
O 0.700 4.700 0.209
C 0.315 2.394 -0.081
C 0.114 1.101 0.672
O -0.067 0.091 -0.331
C -0.251 -1.167 0.062
S -0.312 -1.651 1.621
C -0.397 -2.051 -1.145
C -0.664 -3.515 -0.850
O 0.442 -4.166 -0.262
H 0.821 5.380 0.884
H -0.545 2.614 -0.714
H 1.180 2.332 -0.740
H 0.974 0.846 1.289
H -0.761 1.133 1.318
H -1.205 -1.636 -1.752
H 0.519 -1.955 -1.732
H -1.553 -3.609 -0.221
H -0.858 -4.030 -1.789
H 0.520 -3.812 0.630

## O=C(O)CCOC(=S)Cc1ccc(F)cc1, C11H11FO3S

Rotational constants (GHz): 0.623, 0.381, 0.283

27
O=C(O)CCOC(=S)Cc1ccc(F)cc1 C11H11FO3S
O 2.683 0.439 -0.844
C 2.412 -0.334 0.037
=====
(end of the data)

    (A last side note, I wonder if this might be more or less interesting without the yellow diagonal pattern and its illusion of vertical motion)

    Oh, one more thought: I wonder if this might be improved by having the sound change as you get closer or further from the goal point. I could see how such a system might trivialize some of what’s interesting about the disorientation here, but as-is the least fun aspect is the aimless wandering (if you’re not bearing down and systematically checking all avenues). The level I felt this in the most (and possibly exclusively) was “panic room,” in which I had intuited the structure but was never sure if I was reentering the same chamber or a different one. (Obviously I could have just been more careful.)

    Again, so very, very good. I adore this.

    • (Upon some further thought: I can’t believe I failed to note how the main disorientation effect is from effectively-infinite wall height + no texture scaling when moving closer or further away [plus, previously noted, patterns retaining absolute horizontal screen alignment]. All three combine to rob you of the most common depth cues, with my note about differentiating alike surfaces being a side effect, not the main point of novelty.)

  3. There are definitely clipping issues, yeah. I think I might be able to work around it by making the exits smaller in diameter, but after a week of looking at this my eyes need to rest a bit ๐Ÿ™‚

  4. This game is very interesting.. and maybe fun. It requires a lot patience with very abstract exploring. Mmmm…. its good. (got to level 3)

  5. โ— Guess what! If you hold shift, it will show lines that make an x-ray of the space around you, giving you a clear, or at least clearer, guide to the space’s dimensions! (I discovered this by accident when trying to go back to the level select screen.)
    It even shows you the exit! ๐Ÿ˜€